Input.
____________
Calculated forces (±9 meV/Å), one bond to hydrogen stretched or pressed. Atoms in the order of the SMILES, hydrogens last

| molecule | bond | relaxed length (Å) | length (Å) | force on H, away from its neighbour (meV/Å) | energy above the relaxed shape (meV) |
| --- | --- | --- | --- | --- | --- |
| COc1ccc(-c2ccc(Br)o2)cc1 | C1–H16 | 1.090 | 1.309 | -3839 | 513 |
| C=CC[C@@H]1NC(=O)[C@@H]1c1cccs1 | C3–H18 | 1.091 | 1.004 | 3671 | 147 |
| C[S@@](=O)NC(=O)NF | C1–H11 | 1.087 | 1.304 | -4074 | 540 |
| C#CCC(=O)CS(C)(=O)=O | C3–H13 | 1.088 | 1.414 | -4539 | 1003 |
| C=C[C@@H](CCl)C[C@H](S)C=C | C10–H23 | 1.081 | 1.406 | -4743 | 1036 |
| COCC/N=C(/C[Si](C)(C)C)OC | C10–H27 | 1.091 | 1.003 | 3719 | 149 |
| C[S@@](=O)[C@@H]1C[C@@H]1F | C1–H8 | 1.088 | 1.000 | 3788 | 151 |
| C=C([SiH3])C1CC1 | C5–H14 | 1.079 | 1.187 | -2797 | 168 |
____________

To do.
Copy the lines further up from the one with "-4539" on.

Result.
| C#CCC(=O)CS(C)(=O)=O | C3–H13 | 1.088 | 1.414 | -4539 | 1003 |
| C=C[C@@H](CCl)C[C@H](S)C=C | C10–H23 | 1.081 | 1.406 | -4743 | 1036 |
| COCC/N=C(/C[Si](C)(C)C)OC | C10–H27 | 1.091 | 1.003 | 3719 | 149 |
| C[S@@](=O)[C@@H]1C[C@@H]1F | C1–H8 | 1.088 | 1.000 | 3788 | 151 |
| C=C([SiH3])C1CC1 | C5–H14 | 1.079 | 1.187 | -2797 | 168 |

As a cat owner, it's important that you understand how to prevent feline obesity. If your cat is overweight or obese, she is vulnerable to a number of serious health problems, but you can prevent them by monitoring her diet and exercise.
Dr. Ernie Ward on Obesity in Cats
About Dr. Ernie Ward
Dr. Ward first grew interested in preventing disease through helping pets maintain physical fitness about four years after he began working as a veterinarian. He founded his own veterinary practice called Seaside Animal Care, and he also writes books and speaks around the country about animal health. He has been featured on programs like The Rachel Ray Show and NBC Nightly News.
Veterinary Guidelines on Obesity
LoveToKnow (LTK): Dr. Ward, you have an impressive background of advocating for animals that don't have a voice. You have been instrumental in implementing several guidelines for veterinarians to use in their practices. Can you share a little with us about this work?
Dr. Ernie Ward (Dr. W.): I've known I wanted to be a veterinarian since I was "knee-high to a grasshopper". Part of my love for veterinary medicine has been the desire to innovate and share ideas with other vets. I've been very fortunate to have been on the cutting edge of several changes over the past two decades. My overarching goal is to do what is in the pet's best interest. The most important thing we can do as humans is help each other - both people and the animals we share our lives with.
Feline Obesity
LTK: Are some breeds more likely to become overweight than others?
Dr. W.: Sadly, the Association for Pet Obesity Prevention currently estimates about 58 percent of all cats are too heavy. This means obesity is an equal opportunity affliction.
LTK: Does gender or spaying and neutering have anything to do with a cat's tendency toward becoming overweight?
Dr. W.: Spaying or neutering lowers a cat's metabolic rate. If we continue to feed them a "normal" amount of calories, what you typically see on food feeding guides, you'll be feeding them 25 percent to 35 percent too much.
LTK: Why are our felines getting fatter?
Dr. W.: Dogs, cats and people are all getting fatter for basically the same reasons: eating too much and exercising too little. Cats, in particular, are being fed too much. In addition, many cats overeat out of boredom or stress. What's there to do but hang out by the all-day buffet? Couple this with a largely sedentary indoor, hang-out-by-the-window lifestyle, and we've got the perfect recipe for fat felines.
The Problem with Obesity in Cats
LTK: What are some of the problems associated with cat obesity?
Dr. W.: While some people mistakenly believe that "fat cats are happy cats", the fact is these extra pounds are robbing pets of precious years and costing us millions in medical bills. Chronic diseases such as diabetes, arthritis, high blood pressure, kidney failure and many cancers are associated with excess weight. Keeping your pet at a healthy weight not only helps him live a long, pain-free life, it also saves you money.
How to Tackle the Problem
LTK: Today's cat lives in a catch-22 world. Going outside is dangerous, but staying inside full-time can create a weight problem. How can owners recognize if their cat is a "fat cat"?
Dr. W.: The first step toward tackling obesity is to determine if your pet is portly. The simplest way to do this is to feel your pet's ribs. You should be able to easily feel the ribs under a thin layer of skin. If you find yourself digging through jelly, your pet's probably too heavy. Another easy way to tell if your cat needs to shed a few pounds is to look at it from the side. Does the belly hang down? A sagging stomach indicates excess abdominal or belly fat, the most dangerous type of fat tissue. We call these cats "Swiffer Cats" because they're constantly mopping the floor with their dragging bellies! If you observe either sign, it's time to see your veterinarian about putting your best friend on a weight loss program.
What Owners Can Do About Feline Obesity
LTK: What can owners do to encourage their cats to lose weight?
Dr. W.: The most important tool a pet owner has in the fight against obesity is a measuring cup. Knowing how many calories your cat needs and how many you're feeding are critical steps toward maintaining a healthy weight. Too many cat owners simply fill the bowl or feed "about a cup". Feeding as few as ten extra kibbles per day can add up to about a pound of weight over a year for most indoor cats. Most adult, spayed or neutered indoor cats only need about 180 to 210 calories per day - that's not a lot! You can't go by the feeding guides on foods; they're formulated for active, intact cats. If you feed by these guidelines you're often feeding 25 to 35 percent too much food. Feeding a high protein diet also helps. I typically encourage cat owners to feed a no-grain or low-grain diet whenever possible. Play with your cat. Just because cats don't jog doesn't mean we shouldn't get them moving. Try laser pointers, remote-controlled mice and food puzzles to engage the feline mind and body. Two or three five-minute play sessions a day can greatly improve your cat's health and help shed unwanted pounds.
Remember Who Rules the Food Bowl
LTK: I have a fat cat myself. I tried to give her diet cat food, and she just ate more of it. I try to encourage her to play; she does for a minute, but then flops down. Any ideas for helping a diet-resistant, activity-resistant feline?
Dr. W.: It's important to remember who rules the food bowl - we do! It's up to pet owners to be good stewards of healthy feeding. Cats don't jog; when it comes to weight loss in cats, food rules. Most cats will lose weight (and be satisfied) on a high protein, low-calorie diet. Try to engage them in play by using interesting toys. Many cats will benefit from eating out of food puzzles or being fed small portions out of soy sauce bowls placed throughout your house (engage their inner hunter!). Gradual weight loss in cats is safest; most cats can lose about half a pound per month on a good low-calorie diet.
Know How Much Food Your Cat Needs
LTK: Do you have any other tips for preventing obesity in cats?
Dr. W.: The fight against feline obesity is about caring for our pet loved ones in the best possible manner.
The most important thing cat owners can do is understand how many calories their cat needs and feed accordingly. Unfortunately, you can't trust the feeding guides on pet foods. These guidelines are formulated for active, un-spayed or un-neutered dogs and cats. If you share your home with an older, spayed or neutered pet, chances are the suggested feeding amount is too much. Visit PetObesityPrevention.com to get a general idea about how many calories your pet should be fed. It's probably less than you'd guess.
Finding calorie counts for treats gets tricky; most manufacturers don't put the calorie content on the package. Why? They aren't required to. This is a regulatory loophole that needs to be closed. I encourage every pet lover to write or call AAFCO and the FDA and demand calorie content be placed on pet foods and treats.
LoveToKnow Cats thanks Dr. Ernie Ward for taking time out of his busy schedule to share these tips on preventing and curing feline obesity. You can learn more about Dr. Ernie's work and books at DrErnieWard.com.